- the sales and marketing function “Experience is not what happens to you. It is what you do with what happens to you. Waste your pain. Use it to help others” …Rick Warren **This article was first published in 2018*** Sober reflections These days, no week passes by without mention of negative issues...
“My own experience is, use the tools that are out there. Use the digital world. But never lose sight of the need to reach out and talk to other people who don't share your view. Listen to them and see if you can find a way to compromise”.  Colin...
- An effective leader delegates effectively (2) Last week, I started with some excerpts from my book “THE MODERN BRANCH MANAGER’S COMPANION”, and will finish with  the second part, as I sign off my contributions in 2022. The year has been with mixed feelings, the highs and the low moments, but...
"You make mistakes. Mistakes don't make you." - Maxwell Maltz ****This article was first published in 2014 and still VERY relevant*** Today’s topic is about how employees can cope with the consequences of making mistakes and learning lessons from them and moving on. It is about “rolling with the punches”. The Meaning...
“Nothing is impossible, the word itself says I'm possible"! -Audrey Hepburn It seems heart-warming to see how opportunities are being taken amidst the COVID 19 crisis. Living in this era brings with it, mixed emotions- the good, the bad and the ugly. For every venture that institutions are undertaking, it...
Last week, I created an awareness of the need for banks as corporate bodies as well as individual bankers to pay closer attention to the paradigm shift in banking and have a serious change of mindset, as a pre-requisite to moving on. This period of self-reflection is to identify...
“There is going to be digitization of the workforce in a way we have never seen before. In 10 years, probably less, we will have substantially fewer employees, and the ones we do have will be significantly different from what we have now”.—Director, Bank Governance Leadership Network, This...
What follows is numbers from a calculation that someone left in the piece.
'''
Relaxed crystal structures (calculated, ±0.03 eV/atom)

### N2SeCl6
Space group Fm-3m (No. 225), 36 atoms in the conventional cell
Cell: a = 9.767 Å
Se ×4 at 0.5000 0.5000 0.0000; neighbours 6 Cl at 2.21 Å
N ×8 at 0.2500 0.2500 0.7500
Cl ×24 at 0.5000 0.5000 0.7733; neighbours 1 Se at 2.21 Å
Volume 233.0 Å³ per formula unit, formation energy 1.038 eV/atom

### TcO2F3
Space group P-1 (No. 2), 48 atoms in the conventional cell
Cell: a = 7.658 Å, b = 7.727 Å, c = 11.529 Å, α = 89.28 °, β = 89.16 °, γ = 83.78 °
Tc ×2 at 0.7316 0.5280 0.4127; neighbours 2 O at 1.66 Å, 4 F at 1.83–2.10 Å
Tc ×2 at 0.7540 0.9135 0.6285; neighbours 2 O at 1.66 Å, 4 F at 1.84–2.10 Å
Tc ×2 at 0.7537 0.5479 0.8793; neighbours 2 O at 1.66 Å, 4 F at 1.83–2.09 Å
Tc ×2 at 0.7806 0.9495 0.0968; neighbours 2 O at 1.66 Å, 4 F at 1.84–2.09 Å
O ×2 at 0.2102 0.6099 0.0226; neighbours 1 Tc at 1.66 Å
O ×2 at 0.7945 0.9770 0.4937; neighbours 1 Tc at 1.66 Å
O ×2 at 0.6645 0.4257 0.2985; neighbours 1 Tc at 1.66 Å
O ×2 at 0.7325 0.0988 0.7006; neighbours 1 Tc at 1.66 Å
O ×2 at 0.0725 0.4221 0.6299; neighbours 1 Tc at 1.66 Å
O ×2 at 0.2230 0.8603 0.8381; neighbours 1 Tc at 1.66 Å
O ×2 at 0.3888 0.1352 0.8422; neighbours 1 Tc at 1.66 Å
O ×2 at 0.6837 0.4443 0.7668; neighbours 1 Tc at 1.66 Å
F ×2 at 0.9820 0.5591 0.8323; neighbours 1 Tc at 1.83 Å
F ×2 at 0.4628 0.3567 0.0658; neighbours 1 Tc at 1.85 Å
F ×1 at 0.0000 0.0000 0.0000; neighbours 2 Tc at 2.07 Å
F ×2 at 0.8319 0.7246 0.9979; neighbours 2 Tc at 2.08 Å
F ×2 at 0.2821 0.2221 0.2188; neighbours 2 Tc at 2.07–2.09 Å
F ×2 at 0.6745 0.0297 0.9618; neighbours 1 Tc at 1.84 Å
F ×2 at 0.6088 0.7420 0.3809; neighbours 1 Tc at 1.85 Å
F ×2 at 0.0158 0.1586 0.3345; neighbours 1 Tc at 1.84 Å
F ×2 at 0.4812 0.1116 0.3840; neighbours 1 Tc at 1.84 Å
F ×2 at 0.9542 0.8291 0.1853; neighbours 1 Tc at 1.85 Å
F ×1 at 0.5000 0.5000 0.5000; neighbours 2 Tc at 2.06 Å
F ×2 at 0.2302 0.3438 0.4313; neighbours 2 Tc at 2.10 Å
F ×2 at 0.8008 0.3385 0.5048; neighbours 1 Tc at 1.83 Å
Volume 84.8 Å³ per formula unit, formation energy -1.704 eV/atom

### Li2CoMnO4
Space group C2/m (No. 12), 16 atoms in the conventional cell
Cell: a = 9.603 Å, b = 2.860 Å, c = 5.110 Å, β = 100.36 °
Li ×4 at 0.2543 0.5000 0.7452; neighbours 6 O at 2.01–2.23 Å
Mn ×2 at 0.5000 0.0000 0.0000; neighbours 6 O at 1.91 Å
Co ×2 at 0.5000 0.5000 0.5000; neighbours 6 O at 2.05–2.11 Å
O ×4 at 0.1150 0.5000 0.3469; neighbours 1 Mn at 1.91 Å, 3 Li at 2.01–2.23 Å, 2 Co at 2.05 Å
O ×4 at 0.1126 0.0000 0.8955; neighbours 2 Mn at 1.93 Å, 3 Li at 2.04–2.21 Å, 1 Co at 2.11 Å
Volume 69.0 Å³ per formula unit, formation energy -1.941 eV/atom

* * *

# Mixtures of solids and their lowest-energy products at 0 K (calculated, from a machine-learned potential)

RuS2 + Cu: no products of lower energy found
MoSe2 + PdSe: no products of lower energy found
2 TiS2 + 3 Mg → 3 MgS + Ti2S   -5.56 ± 0.3 eV
WS2 + TiS2: no products of lower energy found
CoBr2 + 2 Na → Co + 2 NaBr   -5.26 ± 0.1 eV
ScF3 + RuF3: no products of lower energy found
AuF3 + Fe → Au + FeF3   -6.49 ± 0.1 eV
AgBr + CaBr2: no products of lower energy found
Nb2O5 + Ce2O3 → 2 CeNbO4   -2.40 ± 0.2 eV
2 IrBr3 + 3 Mg → 2 Ir + 3 MgBr2   -12.95 ± 0.2 eV

---

3 RuS2 + 4 La ⟶ 3 Ru + 2 La2S3   -429 ± 10 kcal/mol
HgF2 + TiF4: no products of lower energy found
TiF4 + ZrF4: no products of lower energy found

---

RuS2 + Th -> Ru + ThS2   -4.82 ± 0.3 eV
Au2O3 + 3 MoO2 -> 2 Au + 3 MoO3   -4.81 ± 0.3 eV
5 Ce2S3 + 4 PdS2 -> Ce10S19 + 4 PdS   -1.26 ± 0.8 eV
'''
“...I say, that Power must never be trusted without a check.” ― John Adams, Adams-Jefferson Letters Dear readers, once again we have been bombarded with the devastating details in the annual Bank of Ghana Fraud Report. As expected, the details of internal fraud, external fraud and the underlying causes are being digested and...
-the strategic role of executive assistants (1) The Exceptional Administrative Professional is grace, skill, mental toughness, problem-solving, positivity, endless smiles, genius, and desired outcomes in motion” …….Ty Howard Hello readers, I want to dedicate my article to all the hardworking and efficient Executive Assistants throughout the world. Sometimes I see them...
“A pessimist sees the difficulty in every opportunity; an optimist sees the opportunity in every difficulty.”  Winston Churchill ******This article was first published in January 2018********* When one hears the word “risk”, the immediate reaction is “Aw…problems”. This word seems to have a negative perception and is mostly avoided. Seasoned professionals...